
Chapter 5:  The Valley of Battle

Approximately 4 hours have passed and Hennri has indeed reached the opening of Valley of battle.

 It looks like thats the entrance to the forrest. He says. Alright lets do this he says. Now Wings of the demon sin of WRAITH your aide is now done! Now obey, and away till called upon!" Hennri then falls from the sky landing in front of the entrance. Lets see what the Demon Lion Rath thinks of the Sin of Wrath Henri says as he enters the Valley of Battle.

 Its Night time in the Valley, but Henri is capable of seeing in the dark. He looks arounds at his surroundings. The earth is dusty with little grass and many small pebbles covering the ground like gravel. He sees many treees scattered throughout the land, some bearing fruits and others not. As he continues to look he notices a slight path in the ground.

Seems like this must be a path. Hmmm i wonder if i follow it, will it take me to Rath. He says as he begins to walk the path.

-- a table of results --
Enthalpies of isomers (calculated, gas phase, 298.15 K)

**C9H16O2 (±0.009 eV)**

{"isomer": "OCC[C@H]1CCC=C[C@H]1CO", "relative_enthalpy_ev": 0.045}
{"isomer": "OCC[C@H]1CCC=C[C@@H]1CO", "relative_enthalpy_ev": 0.000}

**C18H17N3O (±0.04 eV)**

{"isomer": "Cc1cccc([C@H](/C=N/O)Cc2cncc3cnccc23)c1", "relative_enthalpy_ev": 1.246}
{"isomer": "c1ccc2cc(CNc3cncc4c3CCOC4)ncc2c1", "relative_enthalpy_ev": 0.095}
{"isomer": "C=Cc1[nH]nc2c(C)c(C)c(NC(=O)c3ccccc3)cc12", "relative_enthalpy_ev": 0.000}

**C10H17F2NO3S (±0.012 eV)**

{"isomer": "NS(=O)(=O)[C@H]1CC[C@H]2CC[C@@H](C(F)F)C[C@H]2O1", "relative_enthalpy_ev": 0.262}
{"isomer": "NS(=O)(=O)[C@H]1CC[C@@H]2CC[C@H](C(F)F)C[C@H]2O1", "relative_enthalpy_ev": 0.048}
{"isomer": "NS(=O)(=O)[C@H]1CC[C@H]2CC[C@@H](C(F)F)C[C@@H]2O1", "relative_enthalpy_ev": 0.024}
{"isomer": "NS(=O)(=O)[C@H]1CC[C@H]2CC[C@H](C(F)F)C[C@H]2O1", "relative_enthalpy_ev": 0.000}

**C7H7NO2 (±0.009 eV)**

{"isomer": "C=C(/C=C/C#N)OC(C)=O", "relative_enthalpy_ev": 0.029}
{"isomer": "C=C(/C=C\\C#N)OC(C)=O", "relative_enthalpy_ev": 0.000}

**C16H16O (±0.012 eV)**

{"isomer": "Cc1ccc(C/C=C/Oc2ccccc2)cc1", "relative_enthalpy_ev": 0.017}
{"isomer": "Cc1ccc(C/C=C\\Oc2ccccc2)cc1", "relative_enthalpy_ev": 0.000}

**C12H16 (±0.01 eV)**

{"isomer": "CC#C/C=C/C=C\\C=C/C(C)C", "relative_enthalpy_ev": 0.122}
{"isomer": "CC#C/C=C/C=C\\C=C\\C(C)C", "relative_enthalpy_ev": 0.060}
{"isomer": "CC#C/C=C/C=C/C=C\\C(C)C", "relative_enthalpy_ev": 0.053}
{"isomer": "CC#C/C=C/C=C/C=C/C(C)C", "relative_enthalpy_ev": 0.000}

**C10H19N (±0.02 eV)**

{"isomer": "CN(C)[C@H]1CC[C@@H]1C1CCC1", "relative_enthalpy_ev": 1.651}
{"isomer": "CC(C)(C)/C(=C/CN)C1CC1", "relative_enthalpy_ev": 1.230}
{"isomer": "CC(C)(C)/C=C(\\CN)C1CC1", "relative_enthalpy_ev": 1.180}
{"isomer": "C=C(C)[C@H]1CC[C@@H](N(C)C)C1", "relative_enthalpy_ev": 0.638}
{"isomer": "C=C[C@@H]1CC[C@@H](N(C)C)CC1", "relative_enthalpy_ev": 0.595}
{"isomer": "NC[C@H]1CC[C@@H](C2CCC2)C1", "relative_enthalpy_ev": 0.508}
{"isomer": "NC[C@@H]1CC[C@@H](C2CC2)CC1", "relative_enthalpy_ev": 0.334}
{"isomer": "CN(C)[C@H]1C[C@H]2CCC[C@@H]1C2", "relative_enthalpy_ev": 0.000}

**C10H21NO2 (±0.01 eV)**

{"isomer": "CCO[C@H]1CCCC[C@@]1(N)OCC", "relative_enthalpy_ev": 0.029}
{"isomer": "CCO[C@H]1CCCC[C@]1(N)OCC", "relative_enthalpy_ev": 0.000}

* * *

## Tautomeric equilibria, computed (isolated molecules, 298.15 K, from a machine-learned potential, ±0.5 kcal/mol)

tautomer A	tautomer B	ΔH (A to B) (kcal/mol)	ΔG (A to B) (kcal/mol)
CC(C)(C)C1C=C1O	CC(C)(C)C1CC1=O	-21.8	-21.6
CC(C)(C)C1=C(O)C1	CC(C)(C)C1CC1=O	-21.1	-20.3
N=C(O)C=C=CCF	NC(=O)C=C=CCF	-13.5	-14.1
CC(=O)N=c1[nH]c(C(F)(F)F)cs1	CC(=O)Nc1nc(C(F)(F)F)cs1	-9.6	-9.9
CC(O)=Nc1nc(C(F)(F)F)cs1	CC(=O)Nc1nc(C(F)(F)F)cs1	-5.4	-6.2
C=C(O)N=c1[nH]c(C(F)(F)F)cs1	CC(=O)Nc1nc(C(F)(F)F)cs1	-33.3	-33.9
C=C(O)Nc1nc(C(F)(F)F)cs1	CC(=O)Nc1nc(C(F)(F)F)cs1	-24.2	-24.8
O=CC=NOC(O)=COc1ccccc1	O=CC=NOC(=O)COc1ccccc1	-20.1	-19.9
N=C(O)C1C=CC(C(F)(F)F)=N1	NC(=O)c1ccc(C(F)(F)F)[nH]1	-32.4	-32.9
NC(O)=C1C=CC(C(F)(F)F)=N1	NC(=O)c1ccc(C(F)(F)F)[nH]1	-17.7	-18.2
NC(=O)C1C=CC(C(F)(F)F)=N1	NC(=O)c1ccc(C(F)(F)F)[nH]1	-18.6	-18.9
N=C(O)c1ccc(C(F)(F)F)[nH]1	NC(=O)c1ccc(C(F)(F)F)[nH]1	-12.6	-13.2
CN(C)C(O)=CS(C)=O	CN(C)C(=O)CS(C)=O	-13.1	-14.1
N=c1ccc2ccc(-c3ccccc3)[nH]c-2c1	Nc1ccc2ccc(-c3ccccc3)nc2c1	-24.9	-24.8
The piece goes on here.

20 min have pasted since has been walking. He grabs his groud and begins to drink. As he drinks he begins to hear noises behind him. He ignores them and continues walking. Behind him are 2 lion men they have been tracking Hennri

So it seems they've noticed that I am here he says to himself in his head as he drinks from his gourd. If I were to turn around, then they would know that im on to them and it could cause problems. For now im just simply going to ignore, and wait till they approach me. After all i am trespassing he says to himself as he grins and begins drinking from his gourd.

It then cuts to the 2 lion-men stalking the Dark Knight.

You think he knows were on to him? One of the lion men asks.

Yea, but its nothing he can do about it. For now lets just continue to monitor him from a distance.

Dont be foolish, its just 1 knight and hes  a human at that. Maybe ye is getting weak. Im going for it he says.

FOOL Dont you know who that is? For that is the man bonded with the sin of Wrath for thats Dark knight Hennri knight of demons. He tells him

Pasted in at this point: a table of results
'''
Computed positions (Å) and forces (meV/Å, ±9), distorted molecules. Atoms in the order of the SMILES, hydrogens last

## CC(C)C[C@@H](C)OC(=O)CCl

Energy above the relaxed shape: 1517 meV

atom x y z Fx Fy Fz
C1 -1.608 -1.572 -0.319 -782 2046 1146
C2 -0.484 -1.060 -1.121 2796 2192 -2097
C3 -0.221 -1.928 -2.398 626 -2027 4731
C4 0.894 -0.883 -0.290 -5061 -4322 344
C5 0.720 -0.050 0.884 2220 1667 1277
C6 2.049 0.094 1.633 1031 2893 -1542
O7 0.359 1.257 0.444 -467 996 -695
C8 -0.334 2.048 1.287 1118 543 -5246
O9 -0.591 1.801 2.374 -1157 -1456 5714
C10 -0.793 3.313 0.630 1695 1457 -1477
Cl11 -1.930 2.997 -0.717 187 38 356
H12 -1.873 -0.812 0.478 57 -810 -807
H13 -1.383 -2.477 0.203 47 -838 23
H14 -2.444 -1.635 -0.993 -647 -486 118
H15 -0.691 -0.004 -1.597 -8 -1694 1311
H16 0.042 -2.974 -2.029 -496 935 -474
H17 -1.089 -1.988 -2.935 -1955 -98 -1737
H18 0.620 -1.645 -2.914 1654 1111 -1502
H19 1.579 -0.628 -0.963 3082 1656 -2352
H20 1.147 -1.942 0.023 -112 1049 -30
H21 -0.027 -0.362 1.572 -670 -629 447
H22 1.979 0.789 2.480 -96 -118 -338
H23 2.379 -0.802 2.002 668 -2445 950
H24 2.929 0.470 0.935 -1991 -580 1166
H25 0.101 3.897 0.185 -1415 -1071 657
H26 -1.257 3.943 1.371 -324 -10 60

## C#CC[C@@H](C=C)C[C@@H](C=C)C1CC1

Energy above the relaxed shape: 2179 meV

atom x y z Fx Fy Fz
C1 -0.531 -2.482 -2.818 5003 4414 2651
C2 0.383 -1.691 -2.336 -5961 -5145 -3082
C3 1.400 -0.830 -1.812 -743 1646 -347
C4 0.801 0.618 -1.442 -2354 -2939 1348
C5 0.337 1.277 -2.668 2227 272 293
C6 -0.800 1.847 -2.922 -3446 1341 -727
C7 -0.425 0.449 -0.399 2772 1805 -564
C8 -0.008 -0.307 0.884 -2183 -193 -808
C9 1.088 0.280 1.607 5046 -75 477
C10 2.318 -0.340 1.919 -8919 -3856 -4339
C11 -1.274 -0.325 1.751 1147 -3717 -2653
C12 -1.142 -0.701 3.201 -3361 -557 -521
C13 -1.551 0.666 2.679 -2982 2974 3125
H14 -1.286 -3.097 -3.250 72 30 63
H15 1.827 -1.318 -0.956 618 117 346
H16 2.100 -0.674 -2.634 480 -49 360
H17 1.612 1.097 -0.964 816 963 381
H18 1.150 1.433 -3.340 380 37 -908
H19 -1.025 2.415 -3.858 565 -691 831
H20 -1.686 1.802 -2.249 911 -67 -421
H21 -1.198 -0.020 -0.957 -753 -770 -92
H22 -0.788 1.497 -0.178 407 -1073 112
H23 0.269 -1.330 0.621 -260 -116 28
H24 1.104 1.352 1.739 -333 291 257
H25 2.974 0.115 2.422 5239 3363 3617
H26 2.321 -1.458 1.764 489 1361 198
H27 -2.100 -0.807 1.217 222 234 284
H28 -0.233 -0.743 3.673 2040 -345 714
H29 -1.949 -1.401 3.568 1088 1155 -221
H30 -0.854 1.484 2.806 -52 -72 156
H31 -2.640 0.963 2.894 1827 -337 -557
'''
The text goes on here.

The Knight of DEMONS! I thought he was only a legend. 

No for he is very real. 

For this changes things, for if that is truly him. Then we, as strong as we are, are not as skilled as him. Quickly Lets go and inform lord Rath. He will be pleased to hear this and he will know what to do.

Yes good idea

And the two lion-men scouts leave the area to return back to their ruler. The Demon Lion Rath.

Lord Rath for we are reporting to you to inform you that we have a visitor in our territory.

Yes my lord and its just no mere human either. For its the Knight of demons Dark knight Hennri.

The sleeping lion opens one eye. Yey dont say he says as he stares at his solider. Now this sounds interesting. The Lion lets out a loud yawn…. So the human knight bonded to the Sin of Wrath has entered my domain eh. He say as he awakes and stands up on all four legs. I wonder what he wants. 

[simulation data, not part of this article]
/*
Bonds broken and formed, calculated (gas phase, 298.15 K, bond dissociation enthalpies in kJ/mol, from a machine-learned potential, ±2 kJ/mol)

OCCC1NC1CF + methane (C) → CCC1NC1CCO + hydrogen fluoride (F)
Broken: C-F in OCCC1NC1CF 454, C-H in methane (C) 438
Formed: C-C in CCC1NC1CCO 362, F-H in hydrogen fluoride (F) 570
ΔH = 892 - 932 = -40 kJ/mol

SC1NC1C1CO1 + water (O) → hydroxyoxirane (OC1CO1) + SC1CN1
Broken: C-C in SC1NC1C1CO1 425, O-H in water (O) 496
Formed: C-O in hydroxyoxirane (OC1CO1) 442, C-H in SC1CN1 438
ΔH = 921 - 880 = 41 kJ/mol
*/
-- end --

Possibly your head me Lord a soldier says to Rath.

Its a possible, but i doubt it. Either way, this could be fun. He says with a smile.

This is why we came to you wit the news me lord one lion man says 

Yey, for we knew you would know what to do.

...… where is the Dark Knights location? Lord Rath asks

For he is near the watering hole.

Perfect. Lets play a game with the dark knight shall we. Rath says with a sinister grin, lets send 4 waves of lion men at him in pairs. I want to see the strength of the Dark Knight .

Yes my lord i will go and get the soldiers ready a lion man says aa they both exit.

 It then cuts back to the Dark Knight.

Just how much farther do i have to walk before i encounter something, or reach the exit. Whichever comes first. He says walking.

Suddenly 2 lion men jump out and ambush Hennri. 

Look at what we have here

Yes looks like we were given the honor to kill the Knight of Demons. How lucky we are. You know knight of Demons I always believed you to be a myth, a fable. No mere human could have such a boastful reputation. But for here ye is right here in front of me.

Hennri grins. You know ive heard of the lion men. For ye is renowned for your might and speed. As fast and strong as a lion with the mind and body of a Man.

So knight of demons have ye ever slayed a lion man before? He asks the dark knight.

No but its a first time for everything he says as he draws his sword. Except killing, and thats what i intend to do to you two he says.

Its that right, the lion man says as he quickly darts towards Hennri, hennri is easily able to block the attack. Giving Henri no time to catch his breath the second lion man lunges at Henri attempting to bite his neck. Hennri gives the lion man a strong back kick. He the jumps high in to sky the lion me look up and he smiles at the fire blast he says then suddenly he blasts a huge burst of fire outta his mouth incinerating the two lion men. Lion and brimstone he says as he walks off.

It isnt long before Henri is ambushed yet again by two lion men.

2 more eh, i guess thats how you guys hunt? Or do i just get special treatment Henri asks

The lion men roar at him and attack they begin to circle him. And increase their speed creating after images on themselves.

So you two know the after image technique eh. So that means he goes to say but hes stopped due to a slash on his back. He goes to jump back to gather himself, but he's again gets attacked by a lion man this time its a slash across his upper chest. Henri then takes a huge leap back creating much distance between him and his opponents.

I hate speedsters. He says as he just stares at the two lion men. I didn't expect them to be this fast.

The lion men laugh and begin to mock Henri.

Well well well this cant be the same knight of demons of legend one says.

Hahaha i dont know it maybe true. Maybe the legends were fabricated. Maybe The stories about his skills were fabricated as well.

Or maybe the lion man says as he quickly dashes towards Henri and begins to run in circles around him creating after images once again. Henri begins to swing his sword but is hitting the after images. The lion man laughs. Or maybe brother its just were too fast. The second lion man join in an the two take turns attacking henri slashing him across his back as chest. 

Haha it looks like this is your end Knight of Demons. A lion man says

Dont boast just yet monster! Henri says as he tightens the grip on his sword. You see, i was just getting my timing right he says to the two lion men.

Beother finish him now! Be he swings his sword. Hes been studing our movements timing his swings.

The two lion men jump in and attack heni at the same time slashing him all over with their claws

Now demon cyclone he says as he does a 360 spin cutting both lion men clean in half.

Pheww henri says as he plunges his sword into the grond and takes a knew. Those two were a tad stronger than i though he says as he reaches into a sack on his lower back and grabs a small 7oz glass veil filled half way with a red liquid.

Ben a while snice i had to use a health potion Henri says as he pops the cork and begins to sip the potin. Suddenly just after a couple of sips all his wonds heal. He puts the cork back on the veil and puts the remainder in back in his sack. He then stands up and dusts himself off. I guess its safe to say that they know im here. Henri says as continues on the path.